Windows -Azure Enrollment to Workspace ONE UEM for Organization using Okta as IdP

Rupesh Jain
VMware 360
Published in
10 min readJan 4, 2022

Authors: Rupesh Jain, Yuvakumar Kuramannagari

Windows 10 device can be enrolled to Azure AD (IdP) through an Out of Box Experience (OOBE). There are customers who are using 3rd party IdP as OKTA instead of Azure AD. This document will provide the step-by-step instructions for doing Windows -Azure enrollment to VMware Workspace ONE UEM with OKTA as IdP. There are validation steps also defined to validate each integration point.


  • Access to an OKTA Instance with admin rights.
  • Access to Azure as an administrator — Azure premium license (P2)
  • Access to Workspace ONE Access(vIDM) as an administrator.
  • Access to Workspace ONE UEM console as an administrator.
  • Postman, download it from



  • Users either be created in LDAP and sync to OKTA or can create directly from OKTA.
  • LDAP is optional based on requirement.
  • If we are using LDAP, An LDAP server cannot be configured at the Customer OG level in Workspace ONE UEM.


Create a Domain in Workspace ONE Access

  • Create the shared client secret in Workspace ONE Access
  • Log into the Workspace ONE Access admin console
  • Click the dropdown arrow on the Catalog tab and select Settings
  • Click Remote App Access and select Create Client
  • For Access Type, select Service Client Token from drop down
  • For Client ID, enter an ID, for example, OktaSCIM
  • Expand the Advanced section
  • Click on Generate Shared secret
  • Update the Access Token Time-to-Live setting to a longer time than the default
  • Click on Get New Access Token
  • A token is generated and displayed.
  • To verify that the bearer token was added, click the Headers tab and click hidden headers.
  • If the bearer token was not added, return to the Authorization tab and select your token from the available tokens drop-down list and check again.
  • Under Headers, set the Content-Type to: application/
  • Click on Body tab
  • Use the following as a sample and click Send

“name”:”Okta Universal Directory”

Note: Make sure that your domain is unique within your tenant.

Validation: You should see a response similar to the following.

Configure the VMware Workspace ONE Access Application in Okta:

  • Login to Okta Admin console
  • Click Applications → Applications
  • Add Application
  • Search for the VMware Workspace ONE application and Add
  • In the Base URL, enter Workspace ONE Access URL
  • Make sure there is no ‘/’ on the end of the URL, to avoid error and click Done
  • Click the Provisioning tab and click Configure API Integration.
  • Check Enable API integration check box, in the API Token text box, paste the bearer token that you created in Postman
  • Click Test API Credentials and ensure that you see a successful message before proceeding and Save.
  • Click the Edit button
  • Select the Enable check boxes for Create Users, Update User Attributes, and Deactivate Users, the click Save
  • Scroll down and edit the domain attribute
  • Edit the domain so that it matches the domain you used when you created the directory in Workspace ONE Access.
  • Click Save.
  • SCIM provisioning set up is complete
  • Go to the Assignments tab in the VMware Workspace ONE application and assign the application to users or groups. When you assign the application to a user, the user is created in Workspace ONE Access. When you remove the application for a user, the user is disabled in Workspace ONE Access.
  • You can go to the Push groups tab in the VMware Workspace ONE application to push groups to Workspace ONE Access. When you push group, the group is created in Workspace ONE Access and the group membership is pushed. Members of the group must already be assigned the Workspace ONE Access application
  • Validation : Based on user or group setup above , you should see the users or groups in Workspace ONE Access -Users & Groups section

Add Okta as a third party IdP in Workspace ONE Access

  • Navigate to your applications in Okta
  • Select VMware Workspace ONE Application
  • Click the Sign on tab
  • Scroll down and select View Setup Instructions, this will provide a perfect walkthrough on how to add Okta as the 3rd party IdP in Workspace ONE Access.

After completion, if you have an issues when logging into Workspace ONE Access, it may be usernames. In OKTA change the credentials details to the below:

  • Validation : Browse the Workspace ONE Access Login URL , it will automatically redirect to OKTA login and once authenticated in OKTA , you will successfully login into Workspace ONE Access
    Now that we can login to Workspace ONE Access using Okta as the 3rd party IdP, we need to provision the user over to Workspace ONE UEM. We do this by using the AirWatch provisioning app in Access.

Before completing this section , you will need to login into Workspace ONE UEM as an Admin to retrieve Workspace ONE UEM API key located at Settings → System -> Advance → API → RESTAPI

Configure SAML Authentication from Workspace ONE UEM into Workspace ONE Access

  • In Workspace ONE Access Portal, navigate to Catalog and Web Apps
  • Click on Settings on the right
  • Then select SAML Meta data
  • Right click on Identity Provider metadata and Save. You should be able to save this as idp.xml
  • Navigate to Workspace ONE UEM console, Groups & Settings → System → Enterprise Integration → Directory Services
  • Upload the save idp.xml file to the SAML 2.0 section and scroll to the bottom and hit save. This will populate the fields from the XML file
  • Make sure that the Authentication Response Security field is correct:
  • Scroll up and enable SAML for Enrollment
  • Now you’ll need to add a AirWatch application into Workspace ONE Access that matches these settings:
  • In Workspace ONE Access console, navigate to Catalog → Web Apps
  • Select New and search for AirWatch and click
  • In Configuration fill in the following information:
  • Device Server URL
  • GroupID
  • And audience (default is AirWatch)
  • The last step is to assign the application to users and save.
  • Configure the AirWatch Provisioning App in Workspace ONE Access
  • Make sure that SAML authentication is enabled in the Workspace ONE UEM console in the Accounts → Administrators → Administrator Settings → Directory Services section
  • Login in to the Workspace ONE Access console
  • Select the Catalog → Web Apps tab
  • Click New, the new SaaS Application wizard appears
  • Enter AirWatch Provisioning in the Search text box or click or browse from catalog, and select AirWatch Provisioning from the results.
  • To proceed, click Next
  • On the Single Sign-On page, configure settings as required by your organization. Some settings are populated with default values relevant to the AirWatch Provisioning app. To learn more about a setting, click the information icon next to the setting.
    Note: For any setting not listed in the following table, accept the default value.
  • Click Next and keep everything else as default and Save
  • The app is added to the catalog. Now you can enable Provisioning.
  • Select the AirWatch Provisioning app from the catalog list and click Edit → Provisioning
  • Add the Provisioning Adapter Configuration
  • Workspace ONE UEM Host
  • Admin Username
  • Admin Password
  • Workspace ONE UEM API key
  • Workspace ONE UEM Group ID
  • Click on Test Connection and verify the connection is successful
  • Scroll down, make sure Enable Provisioning is enabled
  • Click NEXT, under User Provisioning click on Add Mapping, select Attribute Name to AAD Mapping Attribute and Value to ${user.ExternalId} and Save and click NEXT
  • Under Group Provisioning tab, Add required group
  • Click Next and save
  • Click Assign, select the User Groups and Save
  • Confirm the attribute match across all Solutions
  • Validation: Confirm Attributes
  • Okta provisions users into Workspace ONE Access with the Okta Unique Identifier. This attribute MUST automatically match with the users ExternalID field in Workspace ONE Access. We also provisioned the user into Workspace ONE UEM so that the AAD mapping attribute is the same as the ExternalID
  • In Workspace ONE UEM, navigate to users and select the user that’s been generated from Workspace ONE Access and hit edit in the top right
  • This will bring up all the user details and show the AAD Mapping Attribute

Add custom domain to Azure Active Directory:

  • Login to Azure Portal —
  • Navigate to Azure Active Directory → Custom domain names
  • Add custom domain name and follow on screen instructions
  • Once the domain is verify, it will looks something shown in the screenshot below

Configure Office 365 app in Okta

  • In Okta navigate to applications and select Add Application, select Microsoft Office 365 and ADD
  • Enter Microsoft Tenant Name
  • Under Sign-On Options, select WS-Federation
  • For WS-Federation Configuration, select Automatic
  • Provide username and password and fetch the Office 365 Domains, select the domain name you added in previous section and Done
  • Under Provisioning tab, Enable provisioning
  • Under Microsoft Office 365 Attribute Mapping section, change the Immutable ID value as show in the screenshot
  • Under Assignments tab assign the groups or users
  • Under Push Groups tab, push them to the Azure Active directory
  • Validation: Verify users are synced to AAD from Okta

Integrate Azure AD with Workspace ONE UEM:

  • Step by step instructions are provided in Integrating Azure AD with Workspace ONE UEM section of this doc.

Validation for Overall setup:

  • In OOBE screen, enter username, that should redirect to below Okta screen based on the username domain
  • Validate the OKTA tenant and it is pointing to the right okta account

Testing & Production Environment setup:

Create separate setup for the above integration for Test environment and Production environment as pointing these randomly to different instance of Workspace ONE UEM can result in issue which will require additional troubleshooting.


All the configuration should now be in place to perform Windows 10 Out of the box experience(OOBE) enrollments into Workspace ONE UEM using Okta as the source of Identity Provider(IdP).



Rupesh Jain
VMware 360
Editor for

R&D Engineering Manager at VMWare, passionate about large scale distributed systems architecture and delivery.

Copy the lines further down from the one with "N4-C5-C7-Si8 85°;" on.

+++
# Conformers, computed (isolated molecules, atoms numbered as in the SMILES, hydrogens last, machine-learned potential, ±0.4 kJ/mol)

## C#C/C=N/C(=O)CO

conformer,shape,ΔE (kJ/mol)
1,C3-N4-C5-O6 44°; N4-C5-C7-O8 177°; C5-C7-O8-H13 7°; hydrogen bond O8-H···O6 2.08 Å,0.00
2,C3-N4-C5-O6 40°; N4-C5-C7-O8 28°; C5-C7-O8-H13 -49°,8.89
3,C3-N4-C5-O6 2°; N4-C5-C7-O8 -180°; C5-C7-O8-H13 -180°,21.49

## C#C/C=N\C(=O)COC(C)=O

conformer,shape,ΔE (kJ/mol)
1,C3-N4-C5-O6 -88°; N4-C5-C7-O8 176°; C5-C7-O8-C9 76°; C7-O8-C9-C10 -172°,0.00
2,C3-N4-C5-O6 86°; N4-C5-C7-O8 -178°; C5-C7-O8-C9 76°; C7-O8-C9-C10 -173°,3.71
3,C3-N4-C5-O6 66°; N4-C5-C7-O8 11°; C5-C7-O8-C9 72°; C7-O8-C9-C10 -179°,5.92

## C#C/C=N/C(=O)CS

conformer,shape,ΔE (kJ/mol)
1,C3-N4-C5-O6 44°; N4-C5-C7-S8 63°; C5-C7-S8-H13 -69°,0.00
2,C3-N4-C5-O6 46°; N4-C5-C7-S8 161°; C5-C7-S8-H13 35°,2.10

## C#C/C=N\C(=O)CS

conformer,shape,ΔE (kJ/mol)
1,C3-N4-C5-O6 89°; N4-C5-C7-S8 -170°; C5-C7-S8-H13 -14°,0.00
2,C3-N4-C5-O6 71°; N4-C5-C7-S8 57°; C5-C7-S8-H13 -74°,1.31
3,C3-N4-C5-O6 76°; N4-C5-C7-S8 -74°; C5-C7-S8-H13 61°,4.49
4,C3-N4-C5-O6 -87°; N4-C5-C7-S8 32°; C5-C7-S8-H13 -180°,10.57

## C#C/C=N/C(=O)C[Si](C)(C)C

conformer,shape,ΔE (kJ/mol)
1,C3-N4-C5-O6 -46°; N4-C5-C7-Si8 91°; C5-C7-Si8-C9 -175°,0.00
2,C3-N4-C5-O6 -46°; N4-C5-C7-Si8 85°; C5-C7-Si8-C9 -71°,0.15
3,C3-N4-C5-O6 53°; N4-C5-C7-Si8 -179°; C5-C7-Si8-C9 -180°,11.02

## C#C/C=N\C(=O)C[Si](C)(C)C

conformer,shape,ΔE (kJ/mol)
1,C3-N4-C5-O6 -83°; N4-C5-C7-Si8 87°; C5-C7-Si8-C9 175°,0.00
2,C3-N4-C5-O6 64°; N4-C5-C7-Si8 94°; C5-C7-Si8-C9 53°,1.44
3,C3-N4-C5-O6 85°; N4-C5-C7-Si8 154°; C5-C7-Si8-C9 -170°,5.25
+++

2,C3-N4-C5-O6 -46°; N4-C5-C7-Si8 85°; C5-C7-Si8-C9 -71°,0.15
3,C3-N4-C5-O6 53°; N4-C5-C7-Si8 -179°; C5-C7-Si8-C9 -180°,11.02

## C#C/C=N\C(=O)C[Si](C)(C)C

conformer,shape,ΔE (kJ/mol)
1,C3-N4-C5-O6 -83°; N4-C5-C7-Si8 87°; C5-C7-Si8-C9 175°,0.00
2,C3-N4-C5-O6 64°; N4-C5-C7-Si8 94°; C5-C7-Si8-C9 53°,1.44
3,C3-N4-C5-O6 85°; N4-C5-C7-Si8 154°; C5-C7-Si8-C9 -170°,5.25